# Given
/*
## Lowest-energy products of mixtures of solids, 0 K (calculated, machine-learned potential)

TlCl + AlCl3 → TlAlCl4   -48 ± 4 kJ/mol
Hg2Cl2 + LaCl3: no products of lower energy found
PmI3 + SiI4: no products of lower energy found
HoCl3 + La → Ho + LaCl3   -108 ± 10 kJ/mol
Lu2Se3 + MoSe2: no products of lower energy found
ThO2 + Co: no products of lower energy found
Ga2Se3 + 4 Rh → 2 RhGa + Rh2Se3   -189 ± 30 kJ/mol
HoF3 + ZrF4: no products of lower energy found
3 GeF4 + 4 Sc → 3 Ge + 4 ScF3   -2902 ± 40 kJ/mol
Ir2S3 + SnS2 → 2 IrS2 + SnS   -1 ± 18 kJ/mol
*/

# Exercise
Give each line further up that contains "HoCl3".

# Solution
HoCl3 + La → Ho + LaCl3   -108 ± 10 kJ/mol